Community News
“What do you want for Christmas?”

We all dread that question! If we don’t give a detailed list, we set ourselves up for racy black undies three sizes too small. It is the thought that counts right? Here is a perfect solution to getting what you want for Christmas, in the right size. A good lingerie shop keeps a customer “Wish List”. Go and try on a selection of things that you would love to receive as a gift and add them to your wish list. Then, give the store’s card to your significant other and say “They know what I want!”.

Don’t Let Stress Rule Your Life

Unrelated to the page above, a data listing:
<<<
# Polymorphs of Na3GaHfSiP2O12 (computed, ±7 meV/atom)

a) Cc, 250.6 Å³ per formula unit, relative energy 0 meV/atom; a = 15.480 Å, b = 8.753 Å, c = 9.141 Å, β = 126.0 °
   Na: 6 to 8 O at 2.29–3.00 Å
   Hf: 6 O at 2.00–2.13 Å
   Ga: 5 O at 1.80–2.07 Å
   Si: 4 O at 1.61 Å
   P: 4 O at 1.51–1.56 Å
   O: 0 to 1 Si at 1.61 Å, 0 to 1 Ga at 1.80–2.07 Å, 1 to 3 Na at 2.29–3.00 Å, 0 to 1 P at 1.51–1.56 Å, 0 to 1 Hf at 2.00–2.13 Å
b) Cc, 245.7 Å³ per formula unit, relative energy 6 meV/atom; a = 15.320 Å, b = 8.835 Å, c = 21.781 Å, β = 90.1 °
   Na: 6 to 8 O at 2.28–2.91 Å
   Hf: 6 O at 1.96–2.15 Å
   Ga: 6 O at 1.89–2.21 Å
   Si: 4 O at 1.61–1.66 Å
   P: 4 O at 1.51–1.56 Å
   O: 0 to 1 P at 1.51–1.56 Å, 0 to 1 Ga at 1.89–2.21 Å, 0 to 3 Na at 2.28–2.91 Å, 0 to 1 Si at 1.61–1.66 Å, 0 to 1 Hf at 1.96–2.15 Å
>>>
The page goes on here.

STOP take a breath; disengage from your stress and overwhelm. Ask yourself what really matters? Will this issue matter 6 months or a year from now? All too often we get caught up in the moment but it doesn’t have to be that way. Give yourself relief to restore your vitality and focus. Try massage, meditation and walks in nature to help release your physical and mental pain. It’s time for you to get back in the driver’s seat of your life. Explore what really makes you feel good in your heart; what it is that makes it sing like a symphony and then do it!

Tips for Staying Active

The page is interrupted here by numbers from a calculation:
Crystal structures (computed, ±0.05 eV/atom)

K2H4P2O7
Space group P2_1/c (No. 14), 60 atoms in the conventional cell
Cell: a = 9.979 Å, b = 7.640 Å, c = 13.988 Å, β = 133.15 °
K ×4 at 0.0350 0.7771 0.1080; neighbours 8 O at 2.72–3.55 Å
K ×4 at 0.5015 0.9946 0.2273; neighbours 7 O at 2.70–3.03 Å
P ×4 at 0.8747 0.7471 0.7937; neighbours 3 O at 1.50–1.60 Å, 1 P at 2.18 Å
P ×4 at 0.1728 0.7582 0.9293; neighbours 3 O at 1.49–1.59 Å, 1 P at 2.18 Å
H ×4 at 0.8008 0.9554 0.6537; neighbours 1 O at 1.01 Å
H ×4 at 0.2115 0.9911 0.8590; neighbours 1 O at 1.00 Å
H ×4 at 0.5870 0.3085 0.1148; neighbours 1 O at 0.97 Å
H ×4 at 0.3811 0.2776 0.0167; neighbours 1 O at 0.97 Å
O ×4 at 0.8132 0.8622 0.8442; neighbours 1 P at 1.50 Å, 3 K at 2.79–2.99 Å
O ×4 at 0.8176 0.5575 0.7659; neighbours 1 P at 1.51 Å, 2 K at 2.84–2.87 Å
O ×4 at 0.8137 0.8239 0.6626; neighbours 1 H at 1.01 Å, 1 P at 1.60 Å, 1 K at 2.89 Å
O ×4 at 0.2565 0.7110 0.0640; neighbours 1 P at 1.49 Å, 3 K at 2.72–2.87 Å
O ×4 at 0.2230 0.6541 0.8654; neighbours 1 P at 1.51 Å, 1 K at 2.74 Å
O ×4 at 0.2178 0.9586 0.9313; neighbours 1 H at 1.00 Å, 1 P at 1.59 Å, 2 K at 2.97–3.03 Å
O ×4 at 0.4865 0.2850 0.1099; neighbours 2 H at 0.97 Å, 3 K at 2.70–3.55 Å
Volume 194.5 Å³ per formula unit, formation energy −1.902 eV/atom

KH2PO4
Space group P-1 (No. 2), 32 atoms in the conventional cell
Cell: a = 6.541 Å, b = 7.320 Å, c = 7.600 Å, α = 85.69 °, β = 84.96 °, γ = 88.18 °
K ×2 at 0.7811 0.8369 0.0742; neighbours 10 O at 2.74–3.30 Å
K ×2 at 0.1989 0.3411 0.3921; neighbours 11 O at 2.73–3.38 Å
P ×2 at 0.3197 0.8407 0.3552; neighbours 4 O at 1.50–1.59 Å
P ×2 at 0.7552 0.3468 0.1261; neighbours 4 O at 1.50–1.58 Å
H ×2 at 0.6306 0.5511 0.3127; neighbours 1 O at 1.00 Å
H ×2 at 0.1368 0.6770 0.2125; neighbours 1 O at 1.02 Å
H ×2 at 0.4987 0.1527 0.1793; neighbours 1 O at 1.00 Å
H ×2 at 0.8083 0.0961 0.3771; neighbours 1 O at 1.00 Å
O ×2 at 0.4689 0.6910 0.4076; neighbours 1 P at 1.50 Å, 3 K at 2.75–3.25 Å
O ×2 at 0.2513 0.9667 0.5100; neighbours 1 H at 1.00 Å, 1 P at 1.57 Å, 1 K at 2.84 Å
O ×2 at 0.1097 0.7511 0.3206; neighbours 1 H at 1.02 Å, 1 P at 1.59 Å, 3 K at 2.90–3.06 Å
O ×2 at 0.3923 0.9657 0.1975; neighbours 1 P at 1.50 Å, 3 K at 2.74–3.38 Å
O ×2 at 0.8048 0.4334 0.9434; neighbours 1 P at 1.50 Å, 3 K at 2.93–3.30 Å
O ×2 at 0.5247 0.2865 0.1509; neighbours 1 H at 1.00 Å, 1 P at 1.58 Å, 2 K at 2.73–2.95 Å
O ×2 at 0.8939 0.1878 0.1820; neighbours 1 P at 1.51 Å, 3 K at 2.77–2.96 Å
O ×2 at 0.7642 0.4983 0.2634; neighbours 1 H at 1.00 Å, 1 P at 1.58 Å, 3 K at 2.77–3.24 Å
Volume 90.3 Å³ per formula unit, formation energy −2.033 eV/atom

K2H2P2O7
Space group P-1 (No. 2), 52 atoms in the conventional cell
Cell: a = 7.847 Å, b = 8.288 Å, c = 11.197 Å, α = 84.09 °, β = 81.28 °, γ = 86.43 °
K ×2 at 0.3826 0.7128 0.9269; neighbours 7 O at 2.65–3.14 Å
K ×2 at 0.8100 0.7572 0.0501; neighbours 7 O at 2.66–3.01 Å
K ×2 at 0.2078 0.5713 0.5638; neighbours 8 O at 2.68–2.93 Å
K ×2 at 0.6555 0.8123 0.5641; neighbours 8 O at 2.59–3.41 Å
P ×2 at 0.1981 0.4862 0.2185; neighbours 4 O at 1.48–1.62 Å
P ×2 at 0.3515 0.9374 0.1897; neighbours 4 O at 1.47–1.63 Å
P ×2 at 0.5053 0.6225 0.2855; neighbours 4 O at 1.48–1.63 Å
P ×2 at 0.0258 0.7914 0.2964; neighbours 4 O at 1.48–1.61 Å
H ×2 at 0.0238 0.7395 0.8075; neighbours 1 O at 0.97 Å
H ×2 at 0.0701 0.9052 0.8406; neighbours 1 O at 0.97 Å
H ×2 at 0.1653 0.8982 0.5404; neighbours 1 O at 0.96 Å
H ×2 at 0.2217 0.9611 0.6519; neighbours 1 O at 0.98 Å
(end of the data)

This time of year, the darkness coupled with the colder weather, can really challenge our resolve to stay active. Here are a few tips to keep us motivated: 1. Sign up for a fitness or yoga program with Nanaimo Parks and Recreation. If you have registered for a class, you are more likely to show up. 2. Buddy Up – Make a commitment with a friend, family member or even the family dog. You are more likely to follow through on workout commitments if others are with you. 3. Set a Goal – Get 10,000 steps every day for three months. A self-regulated challenge is often enough to keep us moving.

Keep Your Home Healthy this Winter

“Close the door, you are letting in the cold air”. Our homes are built to be energy efficient and we diligently seal any cracks that may be allowing cold drafts into the house. Unfortunately, this also seals off our home from fresh air. In turn this increases the concentration of VOCs from the use of cleaning products, traditional air fresheners and scented personal products. To keep your air healthy, try unscented products, add certain indoor plants and open windows when seasonally possible. There are also a growing number of natural, scent-free air fresheners that absorb both odours and chemicals.

Take Time for Yourself

Let the Holiday festivities begin! With all the excitement of the holidays comes the stress of travel planning, parties, family and all those other little things that seem to appear from nowhere. At this time of the year, it is even more important than ever to take some time for yourself each day. Even 10 minutes at the beginning or end of the day to just sit in the quiet and let our minds go blank can make all the difference. Be sure to take time for you so you can then take time for the important things this season.

Creative Ways for Staying Active

Change it up! Change Workout Times – Instead of going for a walk after dinner, try going at lunchtime when it’s light out. The workout will still happen – just at times that work best for the daylight. If walking in the evening, remember your reflective gear. Change location – You can always do a workout at home by investing in a few pieces of fitness equipment like hand weights or fitness bands. There are several free online workouts available as well. Check out the City of Nanaimo Activity Guide, visit or call our recreation experts at 250.756.5200 for ways to keep you and your family active and healthy this season.

Health Benefits of Volunteering

Do you volunteer? If so, there are many compelling reasons to keep it up! You may already know about the positive effects that volunteering has on mental health including lowering stress, anxiety and depression, and increasing social connection. But did you know that volunteers might also be rewarded with better physical health? This includes both lowering blood pressure and a longer lifespan. Greek philosopher Aristotle was onto this many years ago surmising that the essence of life is “To serve others and do good.” And if this research is any indication, serving others may be exactly what the doctor ordered.

Fill Your Cup of Cheer

Unrelated to the piece above, calculated results:
~~~
Crystal structure (calculated, ±0.03 eV/atom)

### MnP2O8
Space group Pc (No. 7), 22 atoms in the conventional cell
Cell: a = 7.001 Å, b = 5.736 Å, c = 9.925 Å, β = 132.70 °
Mn ×2 at 0.0257 0.2130 0.5288
P ×2 at 0.7104 0.2565 0.6441
P ×2 at 0.3098 0.8933 0.8795
O ×2 at 0.4396 0.3599 0.4454
O ×2 at 0.5879 0.0027 0.0491
O ×2 at 0.9408 0.3137 0.6654
O ×2 at 0.1123 0.9248 0.8937
O ×2 at 0.7335 0.3038 0.7981
O ×2 at 0.2187 0.9635 0.6980
O ×2 at 0.1816 0.5573 0.0731
O ×2 at 0.7313 0.2129 0.3445
Volume 146.4 Å³ per formula unit, formation energy -1.736 eV/atom

---

Crystal structure (±0.03 eV per atom)

Mn7P6O24
Space group P-1 (No. 2), 37 atoms in the conventional cell
Cell: a = 6.278 Å, b = 8.301 Å, c = 9.078 Å, α = 100.89 °, β = 108.08 °, γ = 103.15 °
Mn ×2 at 0.9370 0.2479 0.4574; neighbours 5 O at 1.87–2.00 Å
Mn ×2 at 0.7327 0.1976 0.7478; neighbours 6 O at 2.05–2.46 Å
Mn ×2 at 0.3701 0.4485 0.1094; neighbours 6 O at 1.82–2.14 Å
Mn ×1 at 0.0000 0.0000 0.0000; neighbours 6 O at 2.17–2.23 Å
P ×2 at 0.8899 0.3887 0.1490; neighbours 4 O at 1.51–1.57 Å
P ×2 at 0.7644 0.8380 0.2273; neighbours 4 O at 1.50–1.57 Å
P ×2 at 0.3935 0.2275 0.3671; neighbours 4 O at 1.52–1.56 Å
O ×2 at 0.8510 0.2166 0.0372; neighbours 1 P at 1.51 Å, 2 Mn at 2.23–2.46 Å
O ×2 at 0.9003 0.3917 0.3190; neighbours 1 P at 1.52 Å, 1 Mn at 1.89 Å
O ×2 at 0.7784 0.0223 0.2874; neighbours 1 P at 1.50 Å, 1 Mn at 2.00 Å
O ×2 at 0.9822 0.7970 0.3354; neighbours 1 P at 1.57 Å, 2 Mn at 1.92–2.14 Å
O ×2 at 0.7756 0.8003 0.0567; neighbours 1 P at 1.55 Å, 2 Mn at 2.12–2.17 Å
O ×2 at 0.6860 0.4658 0.0789; neighbours 1 P at 1.57 Å, 2 Mn at 1.94–2.06 Å
O ×2 at 0.8833 0.4797 0.8409; neighbours 1 P at 1.55 Å, 2 Mn at 1.97–2.20 Å
O ×2 at 0.6337 0.2308 0.4878; neighbours 1 P at 1.56 Å, 2 Mn at 1.98–2.33 Å
O ×2 at 0.7587 0.7395 0.5359; neighbours 1 P at 1.52 Å, 1 Mn at 1.87 Å
O ×2 at 0.5392 0.7185 0.2253; neighbours 1 P at 1.52 Å, 2 Mn at 2.05–2.14 Å
O ×2 at 0.4426 0.3710 0.2878; neighbours 1 P at 1.53 Å, 1 Mn at 1.82 Å
O ×2 at 0.2731 0.0530 0.2381; neighbours 1 P at 1.53 Å, 2 Mn at 2.10–2.19 Å
Volume 420.3 Å³ per formula unit, formation energy -89.14 eV per formula unit
~~~
(end of the data)

The Great Nanaimo Toy Drive is looking for some people whose cup of Christmas Cheer needs some filling. For 35 years the Toy Drive has helped families in need ensure their children have a few gifts at Christmas. By ‘filling’ that need, we can fill our own cups of cheer. The simple act of purchasing a new present for a newborn or child up to 16 years old, and dropping it in one of the convenient drop off boxes at Nanaimo Fire Halls, CCCredit Unions, major shopping centres among others makes us feel better and connects us to our community. Contact us for more information or to volunteer.

Product Review:

Serrapeptase, the little miracle enzyme! Serrapeptase is a proteolytic enzyme, which means it breaks down long protein chains into amino acids that the body needs. These enzymes bind to the alpha 2 macroglobulin in our plasma where it is shielded from the immune system while retaining its enzymatic activity. They are then free to roam through the blood stream seeking to break down hard protein (non-living tissue), fibrin surfaces, scar tissue, granuloma, and even thin out mucous to ease conditions such as chronic sinusitis.

It’s been proven to be a safe and effective alternative to NSAIDs (Non-Steroidal Anti-inflammatory Drugs such as aspirin, ibuprofen and naproxen) and should be taken on an empty stomach. The capsule must be a special DRcap (Delayed Release capsule) or enteric coated capsule that allows the Serrapeptase to pass through the stomach to the small intestine where the enzyme is then released.

Someone to Turn To

There are hundreds of programs and services available across our region to help people with a wide variety of issues including housing, financial assistance and senior services. The big questions is “How do you find them?”. bc211 is the answer. You can simply call, send a text, email or go online to reach a navigator who can help find the best options for you. This free and confidential service is available 24 hours a day, seven days a week, in over 160 languages. bc211 has been available on Vancouver Island since September 2017. It is funded by United Way and various partners.